[Given]
/*
Deprotonation enthalpies, calculated (gas phase, 298.15 K, ±0.5 kcal/mol):

N#CCOc1cccc(CN)c1

ion formed: atom | deprotonation enthalpy (kcal/mol)
N#C[CH-]Oc1cccc(CN)c1: C | 363.1
N#CCOc1cccc(C[NH-])c1: N | 381.4

CCC(N)C(=O)OCN

CC[C-](N)C(=O)OCN: C | 372.0
CCC([NH-])C(=O)OCN: N | 386.9

CC1CCCCC1NC(=O)Nc1cnno1

CC1CCCCC1NC(=O)[N-]c1cnno1: N | 329.8
CC1CCCCC1[N-]C(=O)Nc1cnno1: N | 337.3

C#Cc1cc(CO)oc1F

C#Cc1cc(C[O-])oc1F: O | 362.9
[C-]#Cc1cc(CO)oc1F: C | 368.3

-----

## Calculated proton affinities of CC(=O)NCOC=CN(C)C (isolated molecules, 298.15 K, machine-learned potential, ±0.5 kcal/mol)

| ion formed | atom | proton affinity (kcal/mol) |
| --- | --- | --- |
| CC(=O)NCOC=C[NH+](C)C | N | 230.2 |
| CC(=[OH+])NCOC=CN(C)C | O | 220.6 |

-----

Bond lengths and angles (calculated, gas phase, atoms numbered as in the SMILES, hydrogens last)

NC[C@@H]1CN[C@@H](N)N1CCO

{"bond": "N1-C2", "length_angstrom": 1.461}
{"bond": "C2-C3", "length_angstrom": 1.520}
{"bond": "C3-C4", "length_angstrom": 1.540}
{"bond": "C4-N5", "length_angstrom": 1.471}
{"bond": "N5-C6", "length_angstrom": 1.452}
{"bond": "C6-N7", "length_angstrom": 1.462}
{"bond": "C6-N8", "length_angstrom": 1.457}
{"bond": "N8-C9", "length_angstrom": 1.457}
{"bond": "C9-C10", "length_angstrom": 1.520}
{"bond": "C10-O11", "length_angstrom": 1.414}
{"bond": "N8-C3", "length_angstrom": 1.466}

{"angle": "N1-C2-C3", "value_degrees": 109.8}
{"angle": "C2-C3-C4", "value_degrees": 112.9}
{"angle": "C2-C3-N8", "value_degrees": 110.5}
{"angle": "C4-C3-N8", "value_degrees": 103.8}
{"angle": "C3-C4-N5", "value_degrees": 105.9}
{"angle": "C4-N5-C6", "value_degrees": 104.1}
{"angle": "N5-C6-N7", "value_degrees": 112.8}
{"angle": "N5-C6-N8", "value_degrees": 104.7}
{"angle": "N7-C6-N8", "value_degrees": 112.0}
{"angle": "C6-N8-C9", "value_degrees": 118.6}
{"angle": "C6-N8-C3", "value_degrees": 107.7}
{"angle": "C9-N8-C3", "value_degrees": 114.3}
{"angle": "N8-C9-C10", "value_degrees": 113.7}
{"angle": "C9-C10-O11", "value_degrees": 114.2}

NC[C@@H]1CN[C@H](N)N1CCO

{"bond": "N1-C2", "length_angstrom": 1.463}
{"bond": "C2-C3", "length_angstrom": 1.522}
{"bond": "C3-C4", "length_angstrom": 1.547}
{"bond": "C4-N5", "length_angstrom": 1.471}
{"bond": "N5-C6", "length_angstrom": 1.461}
{"bond": "C6-N7", "length_angstrom": 1.432}
{"bond": "C6-N8", "length_angstrom": 1.454}
{"bond": "N8-C9", "length_angstrom": 1.462}
{"bond": "C9-C10", "length_angstrom": 1.516}
{"bond": "C10-O11", "length_angstrom": 1.410}
{"bond": "N8-C3", "length_angstrom": 1.454}

{"angle": "N1-C2-C3", "value_degrees": 111.9}
{"angle": "C2-C3-C4", "value_degrees": 114.5}
{"angle": "C2-C3-N8", "value_degrees": 113.5}
{"angle": "C4-C3-N8", "value_degrees": 102.9}
{"angle": "C3-C4-N5", "value_degrees": 106.4}
{"angle": "C4-N5-C6", "value_degrees": 105.1}
{"angle": "N5-C6-N7", "value_degrees": 115.5}
{"angle": "N5-C6-N8", "value_degrees": 104.5}
{"angle": "N7-C6-N8", "value_degrees": 110.1}
{"angle": "C6-N8-C9", "value_degrees": 115.0}
{"angle": "C6-N8-C3", "value_degrees": 105.2}
{"angle": "C9-N8-C3", "value_degrees": 116.0}
{"angle": "N8-C9-C10", "value_degrees": 111.0}
{"angle": "C9-C10-O11", "value_degrees": 112.3}

NC[C@@H]1CN[C@@]2(NCc3cnoc3)CCCCCC[C@@H]2C1

{"bond": "N1-C2", "length_angstrom": 1.466}
{"bond": "C2-C3", "length_angstrom": 1.526}
{"bond": "C3-C4", "length_angstrom": 1.525}
{"bond": "C4-N5", "length_angstrom": 1.456}
{"bond": "N5-C6", "length_angstrom": 1.479}
{"bond": "C6-N7", "length_angstrom": 1.457}
*/

[Exercise]
Give each line further up that contains "enthalpy".

[Solution]
ion formed: atom | deprotonation enthalpy (kcal/mol)

Those poor rapists

i cant really comment on poor anyone wether it was the boy's or the girl...

unfortunatly you cant determine what took place at the "achohol fueld parties"

this day and age when girls make mistakes they regret instead of standing up and taking responsibility for thier actions they cry rape so that they dont have rumors spread about them....instead it was rape and she was a victim when in fact she decided to go to a party, get drunk and fuck the football team....

like i said i dont know what happened so i cant really take anyones sides but it seems like the rape bullshit this day and age is becoming more and more of a scapegoat for young womens bad decisions. if they were both minors i dont see anything if them 2 dudes were not minors then yeah thats stat rape...and my feelings on that vary as i dont see anything wrong with an 18 year old and 16 year old being together...2 years difference is not that much in my book. if they were 20+ then i would say that its wrong..

anyways like i said...i think theres too many guys getting sexual assault charges brought up against them because the female counterpart cant live in the eyes of her peirs as a whore so she would rather be a victim and save her own reputation while trashing someone elses.

every situation is different though and i am by far sticking up for criminal rapist's but i am saying sometimes theres more than meets the eye in these situations.

You loaded the statement. Then you proceeded to state that the girl who was raped here, was only raped if the boys were under 18; and then it's only a possibility of rape (See the bolded all counts.). Then you act like people saying you are implying the girl is just trying to cover up a mistake are just trying to make baseless accusations? Now, I'm trying to give people the benefit of the doubt lately, but you're making it hard. All the issues here can be simply dispelled by explaining that you just phrased it badly.

There's video evidence of this girl being unconscious during this party, and it's pretty damning; an unconscious person cannot consent. There may be issues with the sex offender registry, but you make it sound like most women who bring up rape charges are faking it; thus attacking the credibility of the girl in this situation. You can't be honestly surprised by the reactions, given the context. You were either baiting people; overlooking the context; or someone who feels the rape here didn't occur. Please feel free to clarify which end you were working towards.
Exactly, man..

Think about how long this incident will affect the victim.. Years, if not decades, if not her whole life.. I know people who have been raped who feel that one incident changed their entire life..

One year? 2 years? That's a serious lack of justice.. I just don't understand how sexually assaulting someone, fuck, even at 13.. 14 years old, could possibly be considered a "lapse in judgment", even if alcohol was involved.. The suspects parents should have taught them otherwise, societal pressures should have taught them otherwise, but my guess is, growing up in the town they grew up in, the people pushed restrictions aside, as they did with the verdict of this trial because they were star athletes. Their environment conditioned them to believe something like this was OK. This is the first real world dose of reality they've ever experienced, and it shows at the moment of verdict. Innocence completely destroyed one drunken night because nobody knew any better and there was nobody around to say so. The entire situation is simply tragic.. Their parents should be completely ashamed...

On a certain level; I pity these boys. They undeniably committed a wrong, but this wrong was not a new temptation; it was a pitfall easily avoided with some willpower and guidance. I'm not saying their punishment is unjust, but I can't help but wonder how much actual rehabilitation will occur. These kids need to know that they fucked up, and there's consequences for it; I can't help but wonder how much this prison sentence is going to actually solve their problems, though. They did a horrible thing, but I can't help but wonder if they realized how horrible it was. How many people contributed to these kids' belief that what they were doing was okay? I wonder whether 'nature' or 'nurture' played the bigger part here. I mean, after enough people tell you that you can do no wrong; you have to wonder when it becomes real for them. These kids need help, but I can't say that our methods will actually fix the problem.
if only thesee poor lads had thought ahead, and made a few movies first, maybe won an oscar or two, then they wouldnt be in this mess.

i mean really, the girl wasnt really thirteen, she was gonna be 14 in only ten months, plus she was aksing for it, so i dont know what it was, but it wasnt Rape rape.

plus jack nicholsson was taking pictures and jerking off in the corner, so it couldnt have been Rape rape.

wait... didnt we have this discussion a few years ago?
if only thesee poor lads had thought ahead, and made a few movies first, maybe won an oscar or two, then they wouldnt be in this mess.

i mean really, the girl wasnt really thirteen, she was gonna be 14 in only ten months, plus she was aksing for it, so i dont know what it was, but it wasnt Rape rape.

plus jack nicholsson was taking pictures and jerking off in the corner, so it couldnt have been Rape rape.

wait... didnt we have this discussion a few years ago?

could have predicted this from you, you've only yammered about the same thing 2 billion times already.

turn off the auto-repeat, you sad fuck.
could have predicted this from you, you've only yammered about the same thing 2 billion times already.

turn off the auto-repeat, you sad fuck.

It seemed to me that Keynes was making a sarcastic comment about how easily fame gets you out of trouble. Did I miss something?
On a certain level; I pity these boys. They undeniably committed a wrong, but this wrong was not a new temptation; it was a pitfall easily avoided with some willpower and guidance. I'm not saying their punishment is unjust, but I can't help but wonder how much actual rehabilitation will occur. These kids need to know that they fucked up, and there's consequences for it; I can't help but wonder how much this prison sentence is going to actually solve their problems, though. They did a horrible thing, but I can't help but wonder if they realized how horrible it was. How many people contributed to these kids' belief that what they were doing was okay? I wonder whether 'nature' or 'nurture' played the bigger part here. I mean, after enough people tell you that you can do no wrong; you have to wonder when it becomes real for them. These kids need help, but I can't say that our methods will actually fix the problem.

Preaching to the quire.. I agree, the environment they were brought up in must have been shit to allow something like this to happen, but those responsible must still be held accountable, like I said before, even regardless of age.. It's a sad circumstance, and I don't feel like the rapists themselves deserve the full force of the blame, but they do indeed deserve some of the blame.. Perhaps they grew up thinking this sort of thing is OK, reality has shown them it's not.. because they were given the wrong teacher who taught the wrong lesson isn't enough, in my opinion, to dismiss the charges.. Again, perhaps I can't sympathize with their position because I can't actually associate with it, honestly, but even that, I feel, isn't enough to vacate the blame to someone else.. I don't feel like that would be justice..

To clarify, I think the parents of the suspects as well as the parents of the victim are at ultimate fault and should be blamed for the entire incident that unfolded. Explicit pictures were sent of an underage person, which is a felony, as it should be, and the person at fault of that should be held accountable, which he was. STILL, people came to his defense.. Again, that's the most disturbing aspect of this entire case imo, I simply can't imagine what is going through that persons head to come to such a conclusion..
Strange that none of you have heard of the case of Chris Hinds.

Two black teens from the US met two Irish girls in Japan after a Nikki Minaj concert, plied them up on alcohol, raped one of them and strangled the other.

One of them even tried to claim it was her fault because she "liked rough sex" and apparently asked him to choke her.

Your country seems to have ALOT of rapos.
Strange that none of you have heard of the case of Chris Hinds.

Two black teens from the US met two Irish girls in Japan after a Nikki Minaj concert, plied them up on alcohol, raped one of them and strangled the other.

One of them even tried to claim it was her fault because she "liked rough sex" and apparently asked him to choke her.

Your country seems to have ALOT of rapos.

I haven't heard of that case, which makes me wonder why these cases but not that one..?

I, as a fully capable male in America am 100% aware of what constitutes rape. If you don't, or if you unknowingly violate what does, fuck you, you're still guilty and you can blame your absence of knowledge on your parents or legal guardian. Ignorance of the law has never and will never be a viable excuse to circumvent it. What's next, we dismiss the case against the 16 year old who robbed a convenience store at gunpoint because he didn't know it was illegal? Give me a fuckin' break... These people, and this despicable town covered for these rapists because they're football stars. If they were nobodies, nerds, drama club rats... they'd be strung up by the fuckin' neck and condemned until these idiots false God forgave them, then born again and all is well!..

Towns, people, IDIOTS like this deserve everything they get, and worse. You're too stupid to function in society, don't pass go, don't collect $200, go directly to jail and enjoy the company of your new Mississippi cell mates!

Preaching to the quire.. I agree, the environment they were brought up in must have been shit to allow something like this to happen, but those responsible must still be held accountable, like I said before, even regardless of age.. It's a sad circumstance, and I don't feel like the rapists themselves deserve the full force of the blame, but they do indeed deserve some of the blame.. Perhaps they grew up thinking this sort of thing is OK, reality has shown them it's not.. because they were given the wrong teacher who taught the wrong lesson isn't enough, in my opinion, to dismiss the charges.. Again, perhaps I can't sympathize with their position because I can't actually associate with it, honestly, but even that, I feel, isn't enough to vacate the blame to someone else.. I don't feel like that would be justice..

To clarify, I think the parents of the suspects as well as the parents of the victim are at ultimate fault and should be blamed for the entire incident that unfolded. Explicit pictures were sent of an underage person, which is a felony, as it should be, and the person at fault of that should be held accountable, which he was. STILL, people came to his defense.. Again, that's the most disturbing aspect of this entire case imo, I simply can't imagine what is going through that persons head to come to such a conclusion..

One day these guys will become a bro.
Oh the irony of that statement.

Remember when you said this to me?

Long story short, get fucked - categorize me, talk down to me as if you have a clue as to what the fuck I'm about, then do the very same thing? Hypocrite. (Didn't exactly mean to potentially jack the thread, but had to share that with halfpint.) We now return to your regularly scheduled programming involving the usual RIU discussions.

Okay Figong back to the corner... NOW! If you are on troll defense then you should be with me not against. Oh and I got fucked very hard last night by an age appropriate women. Thanks for that advice
It doesn't matter if the girl wanted them to have sex with her they shouldn't have done it. Its lame when you can't get a girl your own age and have to resort to drunk minors. Hang'em
Those that know me know what I've been through.

What happened to that girl will reverberate throughout her life. She has a life sentence of her own now. They deserve what they got. So what if they have to register as a sex offender. So what?

The boys should have to take tests for sexually transmitted diseases so this girl will know she is free from that too.

I swear if had been my daughter...
It doesn't matter if the girl wanted them to have sex with her they shouldn't have done it. Its lame when you can't get a girl your own age and have to resort to drunk minors. Hang'em
I'm pretty sure they're minors too, but it's still rape, regardless of age.
I haven't heard of that case, which makes me wonder why these cases but not that one..?

I, as a fully capable male in America am 100% aware of what constitutes rape. If you don't, or if you unknowingly violate what does, fuck you, you're still guilty and you can blame your absence of knowledge on your parents or legal guardian. Ignorance of the law has never and will never be a viable excuse to circumvent it. What's next, we dismiss the case against the 16 year old who robbed a convenience store at gunpoint because he didn't know it was illegal? Give me a fuckin' break... These people, and this despicable town covered for these rapists because they're football stars. If they were nobodies, nerds, drama club rats... they'd be strung up by the fuckin' neck and condemned until these idiots false God forgave them, then born again and all is well!..

Towns, people, IDIOTS like this deserve everything they get, and worse. You're too stupid to function in society, don't pass go, don't collect $200, go directly to jail and enjoy the company of your new Mississippi cell mates!

Rape & football = nothing new...

we have the same problems here.
Everyone keeps calling this rape. It makes me feel bad for real rape victims.

I'm not even going to get into this one, i just get pissed off.

Some kids getting drunk and touching each others special spots is not rape in my opinion. And i find it sad how the media trivializes the suffering and trauma of violent rape victims by over sensationalizing every everything with catch phrases and coin terms to rile up the ignorant masses.

it keeps saying these kids were 15 and 16 and talking about how drunk they were but they never even once question WTF, 15 and 16 year old kids are doing out in the middle of the night drunk to the point of incapacitation.

I'm not saying, in any way, that the boys should not be punished.... but i don't agree with how this was handled at all.
Stricter punishment for rappos and chomo's. 25 to life or death dependent on the severity of the crime.

in todays world, it is better to rape someome than to be caught with a dubbie in terms of prison time. Thats fucked up
Stricter punishment for rappos and chomo's. 25 to life or death dependent on the severity of the crime.

in todays world, it is better to rape someome than to be caught with a dubbie in terms of prison time. Thats fucked up

when is the last time a 16 year old got 5 years for one dubbie? i'm not saying your wrong, i'm just curious.

it must have been a BIG dubbie! =)